I arrived at the party feeling quite proud. I had managed that morning to 1) take a shower 2) work for the better part of an hour 3) remember to bring the cookies I�d promised and 4) arrive a few minutes early, which gave me the satisfaction of seeing Emilie�s face change from anxious anticipation to pure joy as she entered the room and saw me.There's a certain category of women who don't work or work only part-time, not because they don't want to, as per Hirshman, but because they can't. Warner has written a great deal about her sense that there's something wrong with her; her last self-diagnosis was that she has adult attention deficit disorder, which is why she consequently finds certain sorts of simple tasks monumentally taxing, or lives a less than perfectly orderly life. (My own explanation: uh, you're human?)In the previous 10 days, I�d been through three violin recitals, many half-days of school, a �biome presentation,� camp forms, doctor visits and an overnight trip to the mountains with Emilie (sheer bliss, a thunderbolt of stress before and after ) � all during work hours. Not to mention children at sixes and sevens with each other because, well, nobody likes transitions, and a bout of screaming at Max, who�d asked me, disrespectfully, I felt, to get off the phone.
(It was 7 p.m. on Sunday. The garden hose was blasting, mud was streaming, baths were running, the barbecue was cold, and I was on a work call.
He said: �If you�re going to yell at me, then I am going out to dinner.�
I said: �Couldn�t you just get the barbecue going first?�)
�I hate this [expletive] time of year.�
# Enthalpies of homolysis, calculated (isolated molecules, 298.15 K, ±0.5 kcal/mol)

## COC(=O)C=C(C)Cl

bond: radicals formed, enthalpy of homolysis (kcal/mol)
C-O: [CH3] + CC(Cl)=CC([O])=O, 88.1
C-O: C[O] + CC(Cl)=C[C]=O, 99.0
C-C: CO[C]=O + [CH]=C(C)Cl, 105.7
C-C: COC(=O)C=[C]Cl + [CH3], 102.3
C-Cl: C[C]=CC(=O)OC + [Cl], 92.8
C-H: [CH2]OC(=O)C=C(C)Cl + [H], 99.0
C-H: COC(=O)[C]=C(C)Cl + [H], 113.3
C-H: [CH2]C(Cl)=CC(=O)OC + [H], 88.0

## C=CCC(=O)COC

C-C: [CH]=C + [CH2]C(=O)COC, 93.5
C-C: [CH2]C=C + COC[C]=O, 68.8
C-C: C=CC[C]=O + [CH2]OC, 78.9
C-O: [CH2]C(=O)CC=C + C[O], 78.3
C-O: C=CCC(=O)C[O] + [CH3], 83.0
C-H: [CH]=CCC(=O)COC + [H], 111.9
C-H: C=[C]CC(=O)COC + [H], 108.5
C-H: C=C[CH]C(=O)COC + [H], 80.2
C-H: C=CCC(=O)[CH]OC + [H], 84.2
C-H: [CH2]OCC(=O)CC=C + [H], 96.9

## COC(O)CN1CC1

C-O: [CH3] + [O]C(O)CN1CC1, 85.2
C-O: C[O] + O[CH]CN1CC1, 90.2
C-O: CO[CH]CN1CC1 + [OH], 102.1
C-C: CO[CH]O + [CH2]N1CC1, 87.1
C-N: [CH2]C(O)OC + C1C[N]1, 82.2
C-H: [CH2]OC(O)CN1CC1 + [H], 96.9
C-H: CO[C](O)CN1CC1 + [H], 96.0
O-H: COC([O])CN1CC1 + [H], 108.0
C-H: COC(O)[CH]N1CC1 + [H], 98.4
C-H: COC(O)CN1[CH]C1 + [H], 106.4

## CC(=O)CC(=O)CF

C-C: [CH3] + O=[C]CC(=O)CF, 85.7
C-C: C[C]=O + [CH2]C(=O)CF, 76.4
C-C: [CH2]C(C)=O + O=[C]CF, 79.1
C-C: CC(=O)C[C]=O + [CH2]F, 84.3
C-F: [CH2]C(=O)CC(C)=O + [F], 104.4
C-H: [CH2]C(=O)CC(=O)CF + [H], 96.6
C-H: CC(=O)[CH]C(=O)CF + [H], 92.3
C-H: CC(=O)CC(=O)[CH]F + [H], 91.6

## C=CCC1CCN1

C-C: [CH]=C + [CH2]C1CCN1, 100.2
C-C: [CH2]C=C + [CH]1CCN1, 72.9
C-H: [CH]=CCC1CCN1 + [H], 111.0
C-H: C=[C]CC1CCN1 + [H], 107.7
C-H: C=C[CH]C1CCN1 + [H], 87.0
C-H: C=CC[C]1CCN1 + [H], 93.2
C-H: C=CCC1[CH]CN1 + [H], 101.7
C-H: C=CCC1C[CH]N1 + [H], 94.0
N-H: C=CCC1CC[N]1 + [H], 94.5

## CCC(C)OS(C)(=O)=O

C-C: [CH3] + [CH2]C(C)OS(C)(=O)=O, 91.6
C-C: [CH2]C + C[CH]OS(C)(=O)=O, 89.6
C-C: CC[CH]OS(C)(=O)=O + [CH3], 92.3
C-O: C[CH]CC + CS([O])(=O)=O, 90.4
O-S: CCC(C)[O] + C[S](=O)=O, 83.3
C-S: CCC(C)O[S](=O)=O + [CH3], 78.1
C-H: [CH2]CC(C)OS(C)(=O)=O + [H], 101.7
C-H: C[CH]C(C)OS(C)(=O)=O + [H], 99.4
C-H: CC[C](C)OS(C)(=O)=O + [H], 99.5
C-H: [CH2]C(CC)OS(C)(=O)=O + [H], 103.9
C-H: [CH2]S(=O)(=O)OC(C)CC + [H], 105.1


One bond to hydrogen stretched or pressed, computed positions (Å) and forces (kJ/mol/Å, ±0.9). Atoms in the order of the SMILES, hydrogens last

| molecule | bond | relaxed length (Å) | length (Å) | force on H, away from its neighbour (kJ/mol/Å) | energy above the relaxed shape (kJ/mol) |
| --- | --- | --- | --- | --- | --- |
| C/C(=C\Cc1ccccc1)OC(F)(F)F | C1–H16 | 1.089 | 1.417 | -431.7 | 95.8 |
| Cc1ccc(CC(=O)C(=O)CCCl)cc1 | C4–H20 | 1.083 | 1.408 | -455.3 | 99.8 |
| CSC(=O)C1CC1 | C6–H12 | 1.080 | 1.187 | -270.8 | 16.2 |
| CC/C=C/C=C/C=C/OC | C2–H14 | 1.093 | 1.202 | -251.1 | 15.3 |

C/C(=C\Cc1ccccc1)OC(F)(F)F

{"atoms": ["C", "C", "C", "C", "C", "C", "C", "C", "C", "C", "O", "C", "F", "F", "F", "H", "H", "H", "H", "H", "H", "H", "H", "H", "H", "H"],
Still, I can't help but think that the women I know with real jobs with real power seem to manage their childrearing with less anxiety than those whose work is of a more indefinite or contemplative nature. My scientist sister and investment banker sister-in-law make everything about marriage and childbearing look so much easier than do the writers of popular books on the topic. Maybe it's that once you've gotten used to things like closing multi-million dollar deals, handling a toddler party seems like, well, child's play. You learn to delegate, and you learn that it's OK to have people work for you, and you learn to manage pressure in a high-stakes environment. And with an identity base outside the home, you learn not to freak out over small questions of community social standing, such as how other moms look at you. Same, too, if your day job is to unlock the secrets of nature at the molecular level; having a baby is just another fascinating biological experience to explore, and while it has its stresses, living a laboratory life with 80-hour weeks has already taught you not to sweat the small stuff or get overly caught up in external things that don't matter. Whatever the case, while I enjoy reading Warner -- her genre of writing reminds me of the column my own mother used to write for Working Mother magazine, called "the guilt column" -- I can't help feeling that a lot of what she describes is a function of her writerly temperament, and not the world in which all contemporary women live.
--Garance Franke-Ruta